Angela Guth

BBB’s new president and CEO plans to steer organization more into community outreach

By Gena Latrell

The Better Business Bureau of Southwest Louisiana has a new president and CEO, Angela Guth.

Guth signed on to oversee the BBB about three months ago. Her office handles business questions, concerns and complaints for six parishes — Allen, Beauregard, Calcasieu, Cameron, Jefferson Davis and Vernon.

“I’ve given myself 12 months to learn all of the details that come with this (new title),” said Guth, “but I feel like I’ve learned all of it in two months. It’s been like a crash course. I’m so eager to learn more and more and more about our structure with the Better Business Bureau.”

Guth is from Lake Charles. An alum of Barbe High School, she’s been a community development officer at JD Bank, an accountant at Jones, Tete, Fonti & Belfour, and even an owner of Paparazzi Photo Booths, a company she started with three of her closest friends. She’s also been chairperson of the Better Business Foundation, starting in 2012, which led her to this current role. 

Her workdays involve answering phone calls from concerned consumers,  investigating the latest scams to hit Southwest Louisiana and “spreading the word” about the BBB. 

“Many people think the BBB is government-backed; we’re not. We are a non-profit organization. We serve as an unbiased liaison between businesses and consumers.”

The BBB was formed in 1912 after a group of business owners wanted to find out the truth behind advertising. A 16-member board of directors, including Guth, runs the local BBB; they meet monthly. It is funded – mostly — by the 650 accredited companies listed with this BBB — who pay dues. 

Guth says accreditation with the BBB does not come easily. 

“We do a complete background check on you:  Are you licensed? Are you bonded? Do you have an occupational license? Do you have a contractor license? We search you and your company. We make sure that you don’t have a government action against you . . . we look at complaint history,” said Guth. 

“We have so many databases we can look into to make sure you’re saying what you’re doing. When you get that BBB stamp, we’re backing you up, and people know we have done our homework.” 

Guth also says the accreditation and the accredited companies’ dues don’t cause a conflict. 

“Yes, we are funded by our accredited businesses, but we make sure that they are upholding their standards of trust in creating an ethical marketplace,” said Guth. 

The belief in ethics goes beyond Guth’s work at the office. She’s married to Bryan Guth and has two sons, ages 12 and 14. She says family is priority, and she instills these core values in her children. 

“My first job is being a mother,” said Guth. “I teach my kids to always give. Always help someone in need. I grew up that way, to always help someone in need.”

In addition to this, Guth makes time for service to the local community. She’s volunteered with the Lake Charles Symphony, Women’s Commission of Southwest Louisiana and Volunteer Center of Southwest Louisiana.

What may be her closest and dearest volunteer work is the work she’s done with the Alzheimer’s Association. 

“My dad passed away in May from Alzheimer’s,” said Guth. “He had early onset at age 62. He didn’t necessarily die of the disease; he had an accident. He fell and hit his head. He was put into an induced coma and never came out of his coma. When you’ve got Alzheimer’s and dementia, it’s very hard to come out of that.

“I still raise funds for it,” said Guth. “I still have the little pinwheels and go and put them in a friend’s yard and say, ‘Now, you have to pay me a hundred dollars,’” said Guth, laughing. 

She is also involved with the Kiwanis Club where she oversees the “Golden Rule” program in which they reward one child in each of the schools in Calcasieu Parish a medal, certificate and bag of goodies — to celebrate their “being kind and treating others how they would like to be treated.”

With her volunteering and community-service background, Guth brings a lot to her position at the BBB, and she said she would like to take the BBB in a bit of a new direction. 

“We want to do more outreach in our community,” said Guth.

The local BBB will be offering free shredding services for Calcasieu Parish — on National Secure Your ID Day with the BBB –  9 a.m.-noon Oct. 13 at Prien Lake Mall. They have a Smart Teen program, where she goes to speak to high school students about banking and other fiscal challenges before graduation. She wants to increase the amount of Lunch and Learns, where employers send their staff to the BBB office to learn about different aspects of business. 

According to Guth, the busiest time for the BBB is after a hurricane. People are calling to find out whether or not a business is legitimate because of what she calls “Hurricane Hunters,” people who want to take advantage of others after a storm. 

'''
Computed electron affinities of radicals (isolated molecules, 298.15 K, ±0.5 kcal/mol)

radical: anion; electron affinity (kcal/mol)
NC(=S)[N]c1ccccc1: NC(=S)[N-]c1ccccc1; 65.3
[NH]C(=S)Nc1ccccc1: [NH-]C(=S)Nc1ccccc1; 71.8
NC(=S)[N]c1ccc([N+](=O)[O-])cc1: NC(=S)[N-]c1ccc([N+](=O)[O-])cc1; 79.4
[NH]C(=S)Nc1ccc([N+](=O)[O-])cc1: [NH-]C(=S)Nc1ccc([N+](=O)[O-])cc1; 82.6
'''
-- end --

“There are so many criminals out there that will go after the most vulnerable people, but anyone can be scammed,” said Guth.

According to Guth, the need to be vigilant against scams is constant, and helping others not experience these crimes is something she’s committed to – both professionally and personally. 

“Consumers are scammed every day. A lot of them call and say, ‘I got this in the mail or I saw this or can you tell me if this company is legitimate?’” said Guth. 

“If we can say, ‘No, they’re not; do not engage in another phone call with this person. They’re trying to scam you;’ and they say, ‘Oh, thank God I called you,’ that’s a good day for us; that’s a very good day.” 


BBB in Lake Charles, La., Wednesday, Aug. 22, 2018. (Rick Hickman/Lake Charles American Press)


BBB in Lake Charles, La., Wednesday, Aug. 22, 2018. (Rick Hickman/Lake Charles American Press)

